January 8 – Matthew 3:13-17
Main focus: The Triune God reveals himself personally—Father, Son, and Spirit—so that we may know him personally.
As we announced at our December all-church members’ night, our year-long theme for 2023 is on the Trinity. That might seem like we’re trying to shove you through a seminary class, but Vintage pastors and staff want so much more for you and for our church, so we’re trying to approach this theme thoughtfully. It’s all too easy to treat the Doctrine of the Trinity like something it isn’t, just a philosophical puzzle to show off your mental muscles, or the dry fare of scholars, or an impossible head-scratcher that isn’t worth dwelling on. But the Doctrine of the Trinity has so much more for us than that, and by studying what the Bible has to say about God’s triune nature really we just want to take a year to learn more about who God is and grow in our worship of him. The title of our theme, and the first series of the year, tells you what we’re aiming for: “All of God for All of Us.”
This first series on the Trinity will lay the groundwork for our year-long focus, and our goal for the series is two-fold: to better understand what God reveals to us about himself and to better experience and enjoy him. We’ll do this by turning to passages that feature the imagery-laced titles and names that God assigns to himself, names including Father, Son, and Spirit, while making intentional use of passages that feature all three members of the Trinity so as not to miss God’s simultaneous triunity and unity.
Understandably, this week bears the burden of teeing up the whole series, so we’ll turn to one of the simplest, clearest passages in the Bible regarding the Trinity: the baptism of Jesus. There in one moment we see the sovereign Father, the sent Son, and the commissioning Spirit all interacting and working together. Jesus’s baptism is one of only a few events recorded in all four Gospels; parallel passages are Mark 1:9-11, Luke 3:21-22, and John 1:32-34 (technically John recounts it after the fact, as told by John the Baptist, but it reinforces the account). You’ll notice some minor differences (ex. “This is my son” vs. “You are my son”), but interestingly all four accounts specify the bodily presence of the Holy Spirit as a dove and all but John report the voice from heaven. This four-fold redundancy in the Bible should help us see the importance of this moment; God specifically wants to reveal himself and his triune nature through the baptism of Jesus.
In discussion we’ll take a bit of a side-route from the passage to talk about what we typically think (or don’t think) about the Trinity and what questions we have about God’s triune nature. Doing this with the passage already open is intentional. Here we have a story brimming with experience and personality—how astounding is it that the infinite, holy, abundant God would choose an afternoon on a muddy riverbank to reveal himself to mankind? Our assumptions or even lack of thought about the Trinity are often abstracted from the sort of personal, literally in-the-flesh way that God reveals himself to us. But we’ll also note our questions in order to invite God, through the series and through his word, to answer them, because we don’t believe the Trinity is some mystical, impenetrable truth but something we should pursue and grow in our knowledge of.
We’ll begin to wrap up by discussing the specific moment of Jesus’s baptism. Why did God choose that afternoon and method for revealing so clearly his three-part nature? A lot is going on under the surface. This is the commissioning of Jesus, the very start of his earthly ministry, which will culminate in his death on a cross. This one moment helps us see how God uses the whole history of redemption, from the Garden of Eden to the New Jerusalem, to reveal himself to us. That God would disclose his triune nature at such a key moment in the history of redemption shows us that all of God is emphatically for us.
It was in Jesus’s incarnation, his coming to be with us, that God has specially revealed himself to us (John 1:18). It was through Jesus’s identification with his people and perfect obedience to God, including being baptized as his people are baptized (3:15), that his righteousness can stand in their place. It was the same Spirit that empowered Jesus to fulfill his ministry and raised him from the grave that now indwells his people and will raise them on the last day. And it is because of Jesus’s work of redemption that the same voice, bursting with all glory and laden with all authority, can say to us, “You are my beloved child, with whom I am well pleased.”
To summarize, this little scene is a hotbed of hyperlinks to other parts of scripture identifying the God the Father, God the Son, and God the Spirit. But it’s worth reiterating that the Trinity is revealed here not as some math problem or philosophical monologue but on a hot afternoon at the river Jordan. God reveals himself through story and experience; just by reading this story we can tell that the doctrine of the Trinity is something that is meant to intersect with our daily lives, that we would daily catch glimpses of God’s bigness and revel in his closeness, that “All of God” would leave us in awe and “for All of Us” would leave us breathless in gratitude.
• Could someone read Matthew 3:13-17 for us?
• What stood out to you from the passage?
• How does this passage introduce us to the three members of the Trinity?
• When you typically (if ever) think about the Trinity, what comes to mind?
• What questions do you have about the Trinity that you would like to investigate during this sermon series?
• Back to Matthew 3, what do you think it was like to be there as a witness?
• Why do you think God chose this moment and this way to reveal his triune nature?
• How might growing in your understanding of the Trinity affect the way you relate to God?

Exercise:
Write out the line below that has "O=C=C/C=C/[SiH3] and".

Given:
/*
## Calculated interaction energies of O=C=C/C=C/[SiH3] and O=c1cccc[nH]1, C···H (isolated molecules, molecules kept rigid in the shapes that they have in contact, zero with the same shapes far apart, machine-learned potential, ±0.1 kcal/mol)

{"distance_angstrom": 1.94, "energy_kcal_per_mol": -4.9}
{"distance_angstrom": 2.14, "energy_kcal_per_mol": -7.3}
{"distance_angstrom": 2.34, "energy_kcal_per_mol": -7.9}
{"distance_angstrom": 2.54, "energy_kcal_per_mol": -7.6}
{"distance_angstrom": 2.74, "energy_kcal_per_mol": -6.8}
{"distance_angstrom": 3.04, "energy_kcal_per_mol": -5.5}
{"distance_angstrom": 3.34, "energy_kcal_per_mol": -4.3}
{"distance_angstrom": 3.84, "energy_kcal_per_mol": -2.8}
{"distance_angstrom": 4.34, "energy_kcal_per_mol": -1.9}
{"distance_angstrom": 5.34, "energy_kcal_per_mol": -0.9}
{"distance_angstrom": 6.34, "energy_kcal_per_mol": -0.5}
{"distance_angstrom": 8.34, "energy_kcal_per_mol": -0.2}
*/

Solution:
## Calculated interaction energies of O=C=C/C=C/[SiH3] and O=c1cccc[nH]1, C···H (isolated molecules, molecules kept rigid in the shapes that they have in contact, zero with the same shapes far apart, machine-learned potential, ±0.1 kcal/mol)